Communicating Europe in partnership. Political declaration


PURPOSE: to present a proposal for an Inter-institutional Agreement on Communicating Europe in Partnership.

CONTENT: three of the key EU institutions namely, the European Parliament, the Council and the Commission have agreed to common objectives on communicating European issues to a wider audience. The main objectives of the Agreement are:

  • to give everyone access to fair and diverse information on the EU;
  • to enable everyone to exercise their right to express their views and to participate actively in the public debate on European issues.

The Agreement specifies that all EU public actors are responsible for pursing these objectives, observing the principles of inclusiveness and pluralism, participation and empowerment, openness and transparency. The Agreements seeks to highlight the need for, and the added value of, better coordination in the way the EU institutions and bodies communicate on EU issues. To that end it provides a framework for coordinated action.

'''
Crystal structures (computed, machine-learned potential, ±0.03 eV/atom)

Pd2O
Space group Pn-3m (No. 224), 6 atoms in the conventional cell, origin choice 2
Cell: a = 4.435 Å
Pd ×4 at 0.5000 0.5000 0.0000; neighbours 2 O at 1.92 Å
O ×2 at 0.2500 0.2500 0.2500; neighbours 4 Pd at 1.92 Å
Volume 43.6 Å³ per formula unit, formation energy -0.187 eV/atom
Same arrangement of atoms: Cu2O, Au2S, Mg2P, Pt2O

---

Pd2PrO4
Space group I4_1/a (No. 88), 28 atoms in the conventional cell, origin choice 2
Cell: a = 5.804 Å, c = 10.098 Å
Pr ×4 at 0.5000 0.2500 0.3750; neighbours 8 O at 2.38–2.47 Å
Pd ×8 at 0.5000 0.0000 0.0000; neighbours 4 O at 2.00 Å
O ×16 at 0.6510 0.4466 0.1761; neighbours 2 Pd at 2.00 Å, 2 Pr at 2.38–2.47 Å
Volume 85.0 Å³ per formula unit, formation energy -1.770 eV/atom
Same arrangement of atoms: MgCu2O4, Pd2PbO4, Pd2YO4, Co2YO4

---

PdPr2O4
Space group C2/m (No. 12), 28 atoms in the conventional cell
Cell: a = 11.721 Å, b = 7.087 Å, c = 7.128 Å, β = 123.21 °
Pr ×4 at 0.7500 0.7500 0.0000; neighbours 6 O at 2.29–2.38 Å
Pr ×2 at 0.0000 0.5000 0.5000; neighbours 6 O at 2.39–2.40 Å
Pr ×2 at 0.0000 0.5000 0.0000; neighbours 6 O at 2.14–2.28 Å
Pd ×4 at 0.4287 0.5000 0.7704; neighbours 3 O at 2.20–2.24 Å
O ×8 at 0.0086 0.2862 0.7694; neighbours 1 Pd at 2.24 Å, 3 Pr at 2.28–2.40 Å
O ×4 at 0.2405 0.5000 0.7701; neighbours 1 Pd at 2.20 Å, 3 Pr at 2.37–2.39 Å
O ×4 at 0.7825 0.5000 0.8305; neighbours 3 Pr at 2.14–2.29 Å
Volume 123.9 Å³ per formula unit, formation energy -2.399 eV/atom

---

RbPdO3
Space group R3m (No. 160), 15 atoms in the conventional cell
Cell: a = 5.634 Å, c = 7.169 Å
Rb ×3 at 0.3333 0.6667 0.1649; neighbours 12 O at 2.77–3.01 Å
Pd ×3 at 0.3333 0.6667 0.7012; neighbours 6 O at 1.94–2.15 Å
O ×9 at 0.4885 0.5115 0.4891; neighbours 2 Pd at 1.94–2.15 Å, 4 Rb at 2.77–3.01 Å
Volume 65.7 Å³ per formula unit, formation energy -0.394 eV/atom
Same arrangement of atoms: RbNbO3, LaMoN3, RbTaO3, BaTiO3

---

Rb2PdS8O26
Space group P-1 (No. 2), 37 atoms in the conventional cell
Cell: a = 7.416 Å, b = 8.428 Å, c = 9.221 Å, α = 72.18 °, β = 88.66 °, γ = 72.23 °
Rb ×2 at 0.8671 0.2717 0.1132; neighbours 11 O at 2.87–3.65 Å
Pd ×1 at 0.5000 0.5000 0.5000; neighbours 4 O at 2.00 Å
S ×2 at 0.3282 0.3591 0.2890; neighbours 4 O at 1.41–1.70 Å
S ×2 at 0.1194 0.1911 0.5169; neighbours 4 O at 1.41–1.62 Å
S ×2 at 0.6113 0.1451 0.7779; neighbours 4 O at 1.42–1.72 Å
S ×2 at 0.2069 0.2251 0.8051; neighbours 4 O at 1.41–1.61 Å
O ×2 at 0.3002 0.1824 0.4261; neighbours 2 S at 1.56–1.70 Å
O ×2 at 0.2924 0.4886 0.3726; neighbours 1 S at 1.48 Å, 1 Pd at 2.00 Å
O ×2 at 0.1820 0.4092 0.1720; neighbours 1 S at 1.42 Å, 2 Rb at 3.03–3.07 Å
O ×2 at 0.1508 0.3031 0.6238; neighbours 2 S at 1.61 Å
O ×2 at 0.9545 0.3006 0.4217; neighbours 1 S at 1.41 Å, 1 Rb at 3.03 Å
O ×2 at 0.5199 0.2905 0.2603; neighbours 1 S at 1.41 Å, 1 Rb at 2.87 Å
O ×2 at 0.1397 0.0184 0.6089; neighbours 1 S at 1.41 Å, 1 Rb at 2.96 Å
O ×2 at 0.5753 0.2409 0.6131; neighbours 1 S at 1.47 Å, 1 Pd at 2.01 Å
O ×2 at 0.4066 0.0894 0.8162; neighbours 2 S at 1.55–1.72 Å
O ×2 at 0.2164 0.3716 0.8436; neighbours 1 S at 1.41 Å, 2 Rb at 3.03–3.65 Å
O ×2 at 0.0846 0.1285 0.8736; neighbours 1 S at 1.41 Å, 2 Rb at 3.04–3.25 Å
O ×2 at 0.6189 0.2465 0.8739; neighbours 1 S at 1.42 Å, 1 Rb at 3.00 Å
O ×2 at 0.7421 0.9745 0.8078; neighbours 1 S at 1.42 Å, 1 Rb at 2.96 Å
Volume 520.9 Å³ per formula unit, formation energy -1.435 eV/atom

---

PdSO4
Space group C2/c (No. 15), 24 atoms in the conventional cell
'''

While recognising that participation in the process is entirely voluntary, the three Institutions encourage all Member States to participate actively. The three institutions also recognise the leading role of the Inter-Institutional Group on Information (IGI) in coordinating the communication of EU issues. The IGI will have the following tasks:

  • to define broad guidelines for coordinated communication on EU issues;
  • to select annual EU communication priorities based on a proposal from the Commission;
  • to adopt the annual common work plan on communication activities, based on actions proposed by each of the institutions; and
  • to monitor the implementation and follow-up of the annual common work plan.

In order to communicate effectively, the three institutions encourage each Member State to nominate a high-level contact person as “national communication director” on matters relating to communication on EU issues. The three Institutions agree to organise, at least twice per year, meetings of all national communication directors in order to share information and disseminate best practices, thereby encouraging and supporting the involvement of the Member States in communicating on EU issues. An electronic EU Information Network (EU-Infonet) will be developed in order to facilitate the permanent monitoring of communication on EU issues. Results will be assessed annually by the IGI as well as the three institutions. This debate will take place in the European Parliament.

The functioning of the Inter-institutional Agreement will be reviewed at the beginning of the term of office of the incoming Commission and Parliament.